12 O 2018
FRIDAY. Some things will NEVER change and also for this we must be thankful.
Most times change can be embraced and welcome however keep in mind things can and often time do change for the worse or WORST.
Class dismissed and moving right along.
Friday or the end of the ‘working week’ signals the beginning of the weekend and more players, partiers and reveliers.
The cloud aka 49-oh-one B & B is booked this weekend as VIPs from Houston have both floors. S/B a big time, perhaps even huge.
You know, it was smashing actually. I MUST go again next week to finish out the exploration and charting.
O I no.
There you go, therapist on my again. Does the acronym FU mean ANYTHING to YOU?
Yesterday I secured a booklet with map and reviewing it at the first opportunity, discovered I needed to expand the explored territory and there is only one more day when admission is waived. IOW, free.
Having the ‘information booklet’ and map will aid greatly in planning the next adventure next Thursday.
Well, I did not venture too far from the Beer Barn and the six ticket Modelo especale never extending the range or envelop beyond of the cup. However at the end I purchased more tickies and rather splurged avoiding the walk back to the BB.
I had had just enough to find that cavalier attitude or personality level often and better held in submission to avoid issues or problems such as jail or a public intoxication charge(s). Over-serving has also led others less admirable to arrests on ‘public lewdness’ and THAT would not sit well on ones resume I am thinking.
Anyway, I digress.
I ‘discovered’ a protocol, process or method for extending my tickets.
After a reconnoiter, identify a younger, female working the tap and then simply turn on the charm.
Well, if one lacks, has no, or cannot summon ‘charm’, there isn’t really much hope is there.
Again, long story grossly abbreviated, it worked the first time for beer getting a 12 ticket down to 5 tickets. The BEST beer so far.
So I tried it again for an ‘alligator’ sausage. Well, it worked and she knocked a couple of tickets off. This one was more of a looker and the exchange was a little longer, drawn out and required a higher level of skill sans luck.
In other news before company arrives, I made a great business contact with Burt the Chainsaw carver. He was between shows sharpening one of his chains and I engaged him in a chat thru the safety netting before he invited me to come around behind for a longer Q & A.
(calculated results from elsewhere)
## Crystal structures (computed, machine-learned potential, ±0.05 eV/atom)

### CsFe2F6
Space group Imma (No. 74), 36 atoms in the conventional cell
Cell: a = 7.270 Å, b = 7.439 Å, c = 10.434 Å
Cs ×4 at 0.5000 0.2500 0.6253; neighbours 18 F at 3.11–3.77 Å
Fe ×4 at 0.7500 0.7500 0.7500; neighbours 6 F at 1.99–2.06 Å
Fe ×4 at 0.0000 0.0000 0.5000; neighbours 6 F at 1.91–1.95 Å
F ×4 at 0.5000 0.7500 0.6728; neighbours 2 Fe at 1.99 Å, 3 Cs at 3.11–3.75 Å
F ×4 at 0.0000 0.2500 0.5567; neighbours 2 Fe at 1.95 Å, 3 Cs at 3.32–3.70 Å
F ×16 at 0.1886 0.0449 0.3759; neighbours 2 Fe at 1.91–2.06 Å, 3 Cs at 3.15–3.77 Å
Volume 141.1 Å³ per formula unit, formation energy -2.731 eV/atom

### Zn3Fe4W6O24
Space group P1 (No. 1), 37 atoms in the conventional cell
Cell: a = 7.331 Å, b = 7.834 Å, c = 9.121 Å, α = 104.00 °, β = 103.58 °, γ = 101.12 °
Zn ×1 at 0.0308 0.5154 0.5294; neighbours 5 O at 1.97–2.34 Å
Zn ×1 at 0.2565 0.3126 0.7250; neighbours 6 O at 1.96–2.27 Å
Zn ×1 at 0.7539 0.6846 0.2930; neighbours 5 O at 1.97–2.17 Å
Fe ×1 at 0.4014 0.9493 0.6173; neighbours 6 O at 1.97–2.34 Å
Fe ×1 at 0.6037 0.0545 0.3771; neighbours 6 O at 1.97–2.36 Å
Fe ×1 at 0.0663 0.2037 0.9998; neighbours 6 O at 1.98–2.24 Å
Fe ×1 at 0.9266 0.7938 0.0032; neighbours 6 O at 1.99–2.25 Å
W ×1 at 0.7626 0.3157 0.7269; neighbours 6 O at 1.74–2.26 Å
W ×1 at 0.2409 0.6847 0.2709; neighbours 6 O at 1.74–2.27 Å
W ×1 at 0.9164 0.9393 0.6417; neighbours 6 O at 1.84–2.26 Å
W ×1 at 0.4036 0.7725 0.9423; neighbours 5 O at 1.76–2.34 Å
W ×1 at 0.0884 0.0629 0.3629; neighbours 6 O at 1.84–2.26 Å
W ×1 at 0.5814 0.2243 0.0465; neighbours 5 O at 1.76–2.32 Å
O ×1 at 0.8779 0.6964 0.5247; neighbours 1 W at 1.87 Å, 2 Zn at 1.97–2.07 Å
O ×1 at 0.1368 0.3026 0.4852; neighbours 1 W at 1.85 Å, 2 Zn at 1.97–2.13 Å
O ×1 at 0.2661 0.5814 0.7722; neighbours 1 W at 1.80 Å, 2 Zn at 2.03–2.34 Å
O ×1 at 0.7012 0.4178 0.2111; neighbours 1 W at 1.76 Å, 1 Zn at 1.97 Å
O ×1 at 0.7735 0.3262 0.5334; neighbours 1 W at 1.81 Å, 1 Zn at 2.18 Å, 1 Fe at 2.19 Å
O ×1 at 0.2409 0.6792 0.4689; neighbours 1 W at 1.82 Å, 1 Zn at 2.07 Å, 1 Fe at 2.14 Å
O ×1 at 0.6759 0.0092 0.6207; neighbours 2 W at 1.93–2.26 Å, 2 Fe at 1.97–2.29 Å
O ×1 at 0.3270 0.9925 0.3768; neighbours 2 W at 1.92–2.27 Å, 2 Fe at 1.99–2.26 Å
O ×1 at 0.6255 0.7214 0.0132; neighbours 1 W at 1.76 Å, 1 Fe at 2.20 Å
O ×1 at 0.3574 0.2717 0.9655; neighbours 1 W at 1.78 Å, 1 Fe at 2.21 Å, 1 Zn at 2.27 Å
O ×1 at 0.4989 0.7325 0.2927; neighbours 1 W at 1.81 Å, 1 Zn at 1.98 Å, 1 Fe at 2.36 Å
O ×1 at 0.5040 0.2686 0.7015; neighbours 1 W at 1.81 Å, 1 Zn at 1.96 Å, 1 Fe at 2.34 Å
O ×1 at 0.1556 0.0212 0.6025; neighbours 2 W at 1.89–2.24 Å, 1 Fe at 1.97 Å, 1 Zn at 2.18 Å
O ×1 at 0.0303 0.0787 0.1595; neighbours 1 W at 1.84 Å, 2 Fe at 1.98–2.21 Å
O ×1 at 0.9644 0.9192 0.8432; neighbours 1 W at 1.84 Å, 2 Fe at 1.99–2.21 Å
O ×1 at 0.5533 0.0478 0.1436; neighbours 2 W at 1.82–2.34 Å, 1 Fe at 2.06 Å
O ×1 at 0.4340 0.9493 0.8473; neighbours 2 W at 1.81–2.32 Å, 1 Fe at 2.05 Å
O ×1 at 0.1492 0.4559 0.1612; neighbours 1 W at 1.74 Å, 1 Fe at 2.04 Å
O ×1 at 0.8543 0.5431 0.8415; neighbours 1 W at 1.74 Å, 1 Fe at 2.04 Å
O ×1 at 0.0013 0.2344 0.7738; neighbours 2 W at 1.96–2.22 Å, 1 Zn at 2.04 Å, 1 Fe at 2.09 Å
O ×1 at 0.9975 0.7625 0.2279; neighbours 2 W at 1.98–2.26 Å, 1 Zn at 2.04 Å, 1 Fe at 2.08 Å
O ×1 at 0.2345 0.7682 0.0601; neighbours 2 W at 1.82–2.17 Å, 1 Fe at 2.25 Å
O ×1 at 0.7602 0.2281 0.9381; neighbours 2 W at 1.82–2.20 Å, 1 Fe at 2.24 Å
Back to the article.
Truncating, we exchanged cards and I feel sure we will do future business as it was a valuable meeting.
The appointed hour for my scheduled departure neared and I started to look for the train which turned into more of a bit of a challenge. In my wanderings I was a further distance and locating then getting to the station turn into a bit of a chore. Panic was about to set in but did NOT.
The stages to the train ride to Parker Road were uneventful. The Green line downtown was a packed car with an awful wait. Conversed briefly with a charming elderly couple before transferring to the Red line sharing a seat with an older lady. We chatted for a bit early and when things went silent I took a little nap …
I thought you weren’t going to interrupt?
I do it all the time. Besides, it could have been a nano-stroke. Plus, YOU make it sound like I slept with her. And further, if it wasn't consensual she could have enjoyed it. Has anyone ever called you a moron ? Well let me be the first.
____________
Crystal structures of MgMoP2O7 (computed, ±7 kJ/mol)

1) C2, 125.7 Å³ per formula unit, energy above the lowest 0.0 kJ/mol; a = 6.753 Å, b = 8.475 Å, c = 4.532 Å, β = 104.3 °
   Mg: 6 O at 2.00–2.21 Å
   Mo: 4 O at 2.17–2.18 Å
   P: 4 O at 1.49–1.60 Å
   O: 1 to 2 P at 1.49–1.60 Å, 0 to 1 Mo at 2.17–2.18 Å, 0 to 1 Mg at 2.00–2.21 Å
2) P1, 145.2 Å³ per formula unit, energy above the lowest 168.9 kJ/mol; a = 4.712 Å, b = 6.002 Å, c = 6.125 Å, α = 103.3 °, β = 108.4 °, γ = 108.3 °
   Mg: 5 O at 2.00–2.26 Å
   Mo: 5 O at 2.08–2.73 Å
   P: 4 O at 1.49–1.63 Å
   O: 1 to 2 P at 1.49–1.63 Å, 0 to 1 Mo at 2.08–2.73 Å, 0 to 1 Mg at 2.00–2.26 Å
3) P1, 140.9 Å³ per formula unit, energy above the lowest 148.0 kJ/mol; a = 4.852 Å, b = 5.169 Å, c = 5.901 Å, α = 105.8 °, β = 91.3 °, γ = 97.4 °
   Mg: 6 O at 2.00–2.29 Å
   Mo: 6 O at 2.14–2.74 Å
   P: 4 O at 1.49–1.62 Å
   O: 1 to 2 P at 1.49–1.62 Å, 0 to 1 Mg at 2.00–2.29 Å, 0 to 1 Mo at 2.14–2.74 Å

* * *

Crystal structures of MgMoW2Se2S4 (±6 kJ/mol)

A) Cm, 283.8 Å³ per formula unit, relative energy 21.1 kJ/mol; a = 5.528 Å, b = 3.192 Å, c = 32.226 Å, β = 93.3 °
   Mg: 1 S at 2.75 Å, 1 Se at 2.85 Å
   Mo: 6 Se at 2.50 Å
   W: 6 S at 2.41 Å
   Se: 3 Mo at 2.50 Å, 0 to 1 Mg at 2.85 Å
   S: 3 W at 2.41 Å, 0 to 1 Mg at 2.75 Å

B) Cm, 286.6 Å³ per formula unit, relative energy 21.1 kJ/mol; a = 5.527 Å, b = 3.191 Å, c = 32.527 Å, β = 92.4 °
   Mg: 1 S at 2.74 Å, 1 Se at 2.85 Å
   Mo: 6 Se at 2.51 Å
   W: 6 S at 2.41 Å
   Se: 3 Mo at 2.51 Å, 0 to 1 Mg at 2.85 Å
   S: 3 W at 2.41 Å, 0 to 1 Mg at 2.74 Å

C) P-6m2, 187.9 Å³ per formula unit, relative energy 0.0 kJ/mol; a = 3.193 Å, c = 21.279 Å
   Mg: 2 S at 2.75 Å
   Mo: 6 Se at 2.51 Å
   W: 6 S at 2.41 Å
   Se: 3 Mo at 2.51 Å
   S: 3 W at 2.41 Å, 0 to 1 Mg at 2.75 Å

* * *

Crystal structures of MgMoW3Te2Se4S2 (±8 kJ/mol)

a) Cm, 375.5 Å³ per formula unit, energy above the lowest 20.9 kJ/mol; a = 5.715 Å, b = 3.299 Å, c = 39.870 Å, β = 92.8 °
   Mg: 1 S at 2.72 Å, 1 Se at 2.90 Å
   Te: 3 Mo at 2.68 Å, 6 Te at 3.30 Å
   Mo: 6 Te at 2.68 Å, 6 Mo at 3.30 Å
   W: 0 to 6 S at 2.43 Å, 0 to 6 Se at 2.53 Å
   Se: 3 W at 2.53 Å, 0 to 1 Mg at 2.90 Å
   S: 3 W at 2.43 Å, 0 to 1 Mg at 2.72 Å

b) Cm, 271.9 Å³ per formula unit, energy above the lowest 0.0 kJ/mol; a = 5.704 Å, b = 3.292 Å, c = 29.028 Å, β = 93.8 °
   Mg: 1 Se at 2.91 Å, 1 Te at 3.09 Å
   Te: 3 Mo at 2.68 Å, 0 to 1 Mg at 3.09 Å, 6 Te at 3.29 Å
   Mo: 6 Te at 2.68 Å, 6 Mo at 3.29 Å
   W: 0 to 6 S at 2.44 Å, 0 to 6 Se at 2.53 Å
   Se: 3 W at 2.53 Å, 0 to 1 Mg at 2.91 Å
   S: 3 W at 2.44 Å

c) P1, 376.4 Å³ per formula unit, energy above the lowest 20.9 kJ/mol; a = 3.298 Å, b = 3.299 Å, c = 39.984 Å, α = 90.0 °, β = 92.3 °, γ = 120.0 °
   Mg: 1 S at 2.72 Å, 1 Se at 2.90 Å
   Te: 3 Mo at 2.68 Å, 6 Te at 3.30 Å
   Mo: 6 Te at 2.68 Å, 6 Mo at 3.30 Å
   W: 0 to 6 S at 2.43 Å, 0 to 6 Se at 2.53 Å
   Se: 3 W at 2.53 Å, 0 to 1 Mg at 2.90 Å
   S: 3 W at 2.43 Å, 0 to 1 Mg at 2.72 Å

d) P1, 357.8 Å³ per formula unit, energy above the lowest 20.9 kJ/mol; a = 3.299 Å, b = 3.299 Å, c = 37.972 Å, α = 89.1 °, β = 88.2 °, γ = 60.0 °
   Mg: 1 S at 2.71 Å, 1 Se at 2.90 Å
   Te: 3 Mo at 2.68 Å, 6 Te at 3.30 Å
   Mo: 6 Te at 2.68 Å, 6 Mo at 3.30 Å
   W: 0 to 6 S at 2.43 Å, 0 to 6 Se at 2.53 Å
   Se: 3 W at 2.53 Å, 0 to 1 Mg at 2.90 Å
   S: 3 W at 2.43 Å, 0 to 1 Mg at 2.71 Å

* * *

Crystal structures of MgN2O12 (±2 kcal/mol)
____________
When I awoke at Parker Road she was gone and I found Silver far, FAR from the platform.
Making my way to the APL, the program began at 7:30 and I was just a little early. I got to meet the presenter and author Anne Keene. Still wearing my Red Sox cap from the fair, she axed if I was a Sox fan.
Totally composed and polite now, ‘Yes’, for a long time.
Great talk, superb story and bought the book The Cloudbuster Nine which Anne signed after the presentation. Her researched involved a group of men recruited as pilots during WWII. Many were professional athletes one of which was Ted Williams. Johnny Pesky was also in the group as was one Yalie G Bush who would go on to be CIA director.
She mentioned Pesky was a terrible pilot but Williams was truly remarkable and outstanding. He signed autographs and was 100% totally engaging and Mrs Keehe said to a man each took more pride in their war service than any of the athletic accomplishments and awards they had won.
Thoughts wandered to today’s ‘social injustice warriors’. Specifically, this one wonders were those patriotic old boys around today how badly and severely they would thrash the pukes AND if the story would be suppressed or see the light of day OR exactly how the ‘socially and politically correct’ facebook/social media masses would handle such a thing.
They don’t make them like that anymore.
The current lot or variety is vastly inferior and few not worthy of any sort of recognition.
Things HAVE changed since then, certainly things are different and there is not going back.
I see I am approaching the magic word limit and it is therefore time to move on other more, MUCH MORE important and PRESSING activities.
As Col Klink often said class, ‘DISSSS-missed’.